The biceps is a strong muscle on the front surface of the arm that twists and bends the elbow. The biceps is unique in that it is inserted on the tuberosity of the radius and origins through two heads from the shoulder blade. Thus, it crosses the arm and elbow. The long biceps head passes through a groove at the top of the humeral bone and is bent about 90° above the head of the humerus before reaching the top of the glenoid cavity. It adheres to the glenoid cavity through the cartilage.
As the elbow flexes and the shoulder moves, the biceps tendon slides up and down in the groove (biceps groove) at the front of the shoulder and can actually move up to up to 6cm. During daily activities, such as weight lifting, great forces are exerted on the biceps. Sports involving throwing also exert great force on the biceps and its insertion on the upper surface of the glenoid cavity.
Biceps Ruptures and SLAP Ruptures – Biceps Injuries
Biceps-related problems are either the result of repeated continuous movements, such as at work, or a sudden injury with or without rupture of the adjacent subscapularis tendon. When the injury is a consequence of chronic inflammation, then it is called biceps tendonitis. This is caused by friction and inflammation of the lubricating membrane (layer) surrounding the tendon. In repetitive injuries the tendon can become worn and torn as a rope when it slides repeatedly into a groove. The normal biceps tendon is smooth and white. The hymenitis is depicted in the following arthroscopic photograph, which shows inflammation that looks like very small vesicles around the tendon.
In some patients the tendon can suddenly be ruptured and then a distinct tumor may be observed on the biceps muscle, as the tendon recedes and the muscle shortens and enlarges. This is called a Popeye sign from the cartoon character that had biceps in such a shape.
In most patients there is no need to repair the tendon rupture.
The patient may notice that the pain gradually subsides.
This is due to the fact that the degenerated tendon no longer slides up and down the shoulder.
The piece is interrupted here by calculated results:
=====
Conformers, calculated (isolated molecules, atoms numbered as in the SMILES, hydrogens last, ±0.4 kJ/mol)

CN(C)c1cccc(C(=O)CCl)c1

| conformer | shape | relative energy (kJ/mol) |
| --- | --- | --- |
| 1 | C1-N2-C4-C5 -165°; C7-C8-C9-O10 -175°; C8-C9-C11-Cl12 71° | 0.00 |
| 2 | C1-N2-C4-C5 165°; C7-C8-C9-O10 -177°; C8-C9-C11-Cl12 72° | 0.13 |
| 3 | C1-N2-C4-C5 -161°; C7-C8-C9-O10 -1°; C8-C9-C11-Cl12 -72° | 1.77 |
| 4 | C1-N2-C4-C5 -16°; C7-C8-C9-O10 176°; C8-C9-C11-Cl12 -179° | 2.24 |
| 5 | C1-N2-C4-C5 165°; C7-C8-C9-O10 2°; C8-C9-C11-Cl12 179° | 5.58 |

CN(C)c1cccc(C(=O)CN)c1

| conformer | shape | relative energy (kJ/mol) |
| --- | --- | --- |
| 1 | C1-N2-C4-C5 19°; C7-C8-C9-O10 -179°; C8-C9-C11-N12 -180°; C9-C11-N12-H25 57° | 0.00 |
| 2 | C1-N2-C4-C5 -164°; C7-C8-C9-O10 -2°; C8-C9-C11-N12 -179°; C9-C11-N12-H25 -57° | 2.71 |
| 3 | C1-N2-C4-C5 -164°; C7-C8-C9-O10 -176°; C8-C9-C11-N12 171°; C9-C11-N12-H25 23° | 3.23 |
| 4 | C1-N2-C4-C5 -163°; C7-C8-C9-O10 3°; C8-C9-C11-N12 172°; C9-C11-N12-H25 19°; hydrogen bond N12-H···O10 2.14 Å | 6.17 |

CN(C)c1cccc(C(=O)CO)c1

| conformer | shape | relative energy (kJ/mol) |
| --- | --- | --- |
| 1 | C1-N2-C4-C5 165°; C7-C8-C9-O10 -179°; C8-C9-C11-O12 179°; C9-C11-O12-H25 1°; hydrogen bond O12-H···O10 1.98 Å | 0.00 |
| 2 | C1-N2-C4-C5 -16°; C7-C8-C9-O10 0°; C8-C9-C11-O12 179°; C9-C11-O12-H25 0°; hydrogen bond O12-H···O10 1.97 Å | 2.56 |

CN(C)c1cccc(C(=O)CS(C)(=O)=O)c1

| conformer | shape | relative energy (kJ/mol) |
| --- | --- | --- |
| 1 | C1-N2-C4-C5 163°; C7-C8-C9-O10 -17°; C8-C9-C11-S12 97°; C9-C11-S12-C13 59° | 0.00 |
| 2 | C1-N2-C4-C5 -18°; C7-C8-C9-O10 -19°; C8-C9-C11-S12 97°; C9-C11-S12-C13 61° | 0.13 |
| 3 | C1-N2-C4-C5 19°; C7-C8-C9-O10 -164°; C8-C9-C11-S12 -98°; C9-C11-S12-C13 -63° | 1.06 |
| 4 | C1-N2-C4-C5 -165°; C7-C8-C9-O10 -165°; C8-C9-C11-S12 -98°; C9-C11-S12-C13 -62° | 1.41 |


Computed enthalpies of isomers of C12H12Cl2O (isolated molecules, 298.15 K, ±3 kJ/mol):

{"isomer": "C=C(CCl)CO/C=C\\c1ccc(Cl)cc1", "delta_h_relative_to_the_lowest_isomer_listed_kj_per_mol": 0.0}
{"isomer": "C=C(CO/C=C\\CCl)c1ccc(Cl)cc1", "delta_h_relative_to_the_lowest_isomer_listed_kj_per_mol": 3.3}
{"isomer": "C=CO[C@@H](/C=C/CCl)c1ccc(Cl)cc1", "delta_h_relative_to_the_lowest_isomer_listed_kj_per_mol": 9.7}
=====
-- end --
Occasionally a patient may experience pain and cramps or may not like the aesthetic effect.
In these cases, the biceps tendon is surgically repaired.
In cases where the subscapularis tendon ruptures as a result of an injury, the biceps tendon can be displaced from the groove usually in front of the shoulder.
Contact now Dr. George Besiris and get more information about biceps ruptures and SLAP ruptures.